The Phatic and the Anti-Inductive - Scott Alexander

  • Phatic: talking for the sake of talking
    • Small talk
    • Formulaic media
      • Talk radio
      • “Standard” dramas like NCIS
    • Phatic exchanges are more about the ritual of the exchange itself than they are about the content of the exchange
  • Anti-inductive
    • Phenomenon that gets more complicated as you study it/understand it
    • Examples:
      • Stock market
      • College/Job applications
      • OKCupid profiles
    • The common phenomenon here is that once everyone realizes what the winning strategy is, and starts using it, that strategy is no longer the winning strategy
  • Phatic culture vs. anti-inductive culture
    • Phatic culture - people are okay with making small talk
      • Okay with going through the motions of communicating without actually communicating anything
      • Views anti-inductive culture as non-communicative and alienating
      • Sansa Stark
    • Anti-inductive culture - if you don’t have something interesting to say, don’t say anything at all
      • Small talk is boring and makes you boring by association
      • Views phatic culture as shallow, insipid, and inauthentic
      • Arya Stark
  • Maybe we should appreciate phatic culture more - phatic exchanges can act as a sort of social lubricant

Beware Trivial Inconveniences - Scott Alexander

  • Inconveniences that seem trivial actually can serve as a huge barrier because humans are lazy
  • Examples:
    • Great Firewall of China - [as of 2009] easy to circumvent, but the inconvenience it imposes means that those who circumvent it are already skeptical of the government’s opinion
    • LessWrong submissions vs. Overcoming Bias submissions - the “trivial” inconvenience of having to e-mail your submission to a moderator was sufficient to stop a large number of submissions
  • These trivial inconveniences can be used for both good and evil
    • Evil: Great Firewall of China - suppresses information without actually having to be technically capable of blocking every form of proxy/encryption
    • Good: opt-out government programs - by making the “right thing” the default, and forcing people to opt out, you can get people to do the right thing and opt out only when they’re fully cognizant of the consequences
      • Pension programs
      • Health insurance

Moving Towards the Hard Parts - Nate Soares

  • You can accomplish a lot more if you can somehow make yourself enjoy doing things that are you find aversive
  • Cultivate a part of yourself that experiences happiness in overcoming aversion and use that happiness as a reward to encourage you to overcome future aversions
  • Any strategy for change that requires the continued expenditure of willpower is doomed to fail

The Value of a Life - Nate Soares

  • Don’t confuse the price of a life with its value
    • The price of a life is the amount of money we must spend to save it
    • The value of a life is the sum value of the lived experiences of that life
  • The great tragedy of humanity is that the price of a life and the value of a life are so far apart

Discussion Notes

Lightning Talks

Ben: Attention

What follows is simulation data that someone left in the page.
+++
Conformers (computed, isolated molecules, atoms numbered as in the SMILES, hydrogens last, ±0.4 kJ/mol)

CO[C@]1(NN)C[C@@H](C(=O)Nc2ccccc2C)N[C@H]2CC[C@H]21

{"conformer": "1", "shape": "C1-O2-C3-N4 60°; O2-C3-N4-N5 73°; C3-N4-N5-H27 38°; C6-C7-C8-O9 -40°; C7-C8-N10-C11 -178°; hydrogen bond N10-H···N18 2.03 Å", "relative_energy_kj_per_mol": 0.0}
{"conformer": "2", "shape": "C1-O2-C3-N4 63°; O2-C3-N4-N5 68°; C3-N4-N5-H27 37°; C6-C7-C8-O9 -84°; C7-C8-N10-C11 -175°; O2 on C3 axial; N4 on C3 equatorial; C8 on C7 equatorial; C20 on C19 axial; C21 on C22 axial; hydrogen bond N10-H···N18 2.12 Å", "relative_energy_kj_per_mol": 1.2}
{"conformer": "3", "shape": "C1-O2-C3-N4 86°; O2-C3-N4-N5 -66°; C3-N4-N5-H27 -150°; C6-C7-C8-O9 -85°; C7-C8-N10-C11 -177°; O2 on C3 axial; N4 on C3 equatorial; C8 on C7 equatorial; C20 on C19 axial; C21 on C22 axial; hydrogen bond N10-H···N18 2.12 Å", "relative_energy_kj_per_mol": 9.2}
{"conformer": "4", "shape": "C1-O2-C3-N4 -63°; O2-C3-N4-N5 -44°; C3-N4-N5-H27 25°; C6-C7-C8-O9 161°; C7-C8-N10-C11 -178°; O2 on C3 axial; N4 on C3 equatorial; C8 on C7 equatorial; C20 on C19 axial; C21 on C22 axial; hydrogen bond N5-H···O2 2.28 Å", "relative_energy_kj_per_mol": 10.8}
{"conformer": "5", "shape": "C1-O2-C3-N4 -68°; O2-C3-N4-N5 -172°; C3-N4-N5-H27 92°; C6-C7-C8-O9 -83°; C7-C8-N10-C11 -174°; O2 on C3 axial; N4 on C3 equatorial; C8 on C7 equatorial; C20 on C19 axial; C21 on C22 axial; hydrogen bond N10-H···N18 2.09 Å", "relative_energy_kj_per_mol": 14.3}

CO[C@]1(NN)C[C@H](F)[C@H]2CCC[C@@H]2S1

{"conformer": "1", "shape": "C1-O2-C3-N4 -57°; O2-C3-N4-N5 -49°; C3-N4-N5-H19 -91°; O2 on C3 equatorial; N4 on C3 axial; F8 on C7 equatorial; C10 on C9 equatorial; C12 on C13 equatorial", "relative_energy_kj_per_mol": 0.0}
{"conformer": "2", "shape": "C1-O2-C3-N4 175°; O2-C3-N4-N5 50°; C3-N4-N5-H19 82°; O2 on C3 equatorial; N4 on C3 axial; F8 on C7 equatorial; C10 on C9 equatorial; C12 on C13 equatorial", "relative_energy_kj_per_mol": 2.7}
{"conformer": "3", "shape": "C1-O2-C3-N4 62°; O2-C3-N4-N5 45°; C3-N4-N5-H19 88°; O2 on C3 equatorial; N4 on C3 axial; F8 on C7 equatorial; C10 on C9 equatorial; C12 on C13 equatorial", "relative_energy_kj_per_mol": 6.9}
{"conformer": "4", "shape": "C1-O2-C3-N4 -47°; O2-C3-N4-N5 91°; C3-N4-N5-H19 -92°; O2 on C3 equatorial; N4 on C3 axial; F8 on C7 equatorial; C10 on C9 equatorial; C12 on C13 equatorial", "relative_energy_kj_per_mol": 18.3}

CO[C@]1(NN)C[C@H](F)[C@@H]2CCC[C@H]2S1

{"conformer": "1", "shape": "C1-O2-C3-N4 -57°; O2-C3-N4-N5 -47°; C3-N4-N5-H19 -93°; O2 on C3 axial; N4 on C3 equatorial; F8 on C7 axial; C10 on C9 equatorial; C12 on C13 equatorial", "relative_energy_kj_per_mol": 0.0}
{"conformer": "2", "shape": "C1-O2-C3-N4 65°; O2-C3-N4-N5 44°; C3-N4-N5-H19 92°; O2 on C3 axial; N4 on C3 equatorial; F8 on C7 axial; C10 on C9 equatorial; C12 on C13 equatorial; hydrogen bond N5-H···O2 2.25 Å", "relative_energy_kj_per_mol": 5.0}
{"conformer": "3", "shape": "C1-O2-C3-N4 69°; O2-C3-N4-N5 172°; C3-N4-N5-H19 -31°; O2 on C3 axial; N4 on C3 equatorial; F8 on C7 axial; C10 on C9 equatorial; C12 on C13 equatorial", "relative_energy_kj_per_mol": 8.1}
{"conformer": "4", "shape": "C1-O2-C3-N4 70°; O2-C3-N4-N5 177°; C3-N4-N5-H19 157°; O2 on C3 axial; N4 on C3 equatorial; F8 on C7 axial; C10 on C9 equatorial; C12 on C13 equatorial", "relative_energy_kj_per_mol": 8.2}
+++

  • Attention can be defined as the amount of working memory you have devoted to a task
  • Operates differently from other “currencies” - the more control you have over your attention, the more benefit you get
  • Attention is not as subject to diminishing returns as other resources
  • To increase attention
    • Make systems
    • Outsource routine thoughts to external systems
      • To-do lists
      • Other people

Lauren - Inventing Rationality Techniques

  • Given a rationality technique R, how can we invent new rationality techniques?
  • Apply R to itself
  • Normally we apply rationality techniques to ourselves, what happens if we take those techniques and make them conversational techniques?
  • What happens if we apply rationality techniques to groups?
    • This might be especially useful for hamming problems
  • Find out the individual “mental movements” are for a rationality technique and recombine them or try to apply them in isolation
  • Take the negation of R - is it still a rationality technique?

/*
Relaxed molecules, calculated positions (Å). Atoms in no particular order

H1: at (-1.324, -3.459, -2.603)
H2: at (2.751, 1.384, 0.374)
H3: at (0.515, 1.050, -0.798)
C4: at (0.436, 0.011, 1.077)
H5: at (-1.658, 0.204, 1.456)
H6: at (0.653, 0.218, 2.126)
C7: at (-1.466, -0.914, -0.355)
C8: at (-2.174, 0.002, -1.132)
C9: at (-2.570, -0.316, -2.428)
C10: at (1.958, 2.634, 1.891)
H11: at (2.009, 2.851, -0.193)
C12: at (-2.260, -1.561, -2.964)
C13: at (0.582, 1.290, 0.263)
H14: at (-1.050, -1.431, 1.678)
H15: at (-3.119, 0.406, -3.014)
O16: at (3.160, 3.199, 2.122)
C17: at (1.885, 2.031, 0.517)
O18: at (1.075, 2.643, 2.710)
C19: at (-1.562, -2.485, -2.197)
C20: at (1.427, -1.034, 0.624)
O21: at (2.145, -0.965, -0.338)
H22: at (-2.567, -1.810, -3.970)
O23: at (1.432, -2.109, 1.446)
H24: at (-2.422, 0.970, -0.717)
H25: at (-0.253, 1.947, 0.509)
C26: at (-1.171, -2.164, -0.902)
H27: at (-0.635, -2.892, -0.305)
H28: at (2.089, -2.717, 1.085)
C29: at (-1.001, -0.555, 1.031)
H30: at (3.117, 3.572, 3.012)

Bonds of each atom but hydrogen, with their lengths:
C4: H6 1.091, C13 1.523, C20 1.510, C29 1.545
C7: C8 1.394, C26 1.396, C29 1.505
C8: C7 1.394, C9 1.392, H24 1.082
C9: C8 1.392, C12 1.390, H15 1.080
C10: O16 1.348, C17 1.502, O18 1.204
C12: C9 1.390, C19 1.389, H22 1.081
C13: H3 1.090, C4 1.523, C17 1.520, H25 1.091
O16: C10 1.348, H30 0.966
C17: H2 1.090, C10 1.502, H11 1.092, C13 1.520
O18: C10 1.204
C19: H1 1.082, C12 1.389, C26 1.390
C20: C4 1.510, O21 1.202, O23 1.353
O21: C20 1.202
O23: C20 1.353, H28 0.965
C26: C7 1.396, C19 1.390, H27 1.083
C29: C4 1.545, H5 1.090, C7 1.505, H14 1.090

Double bonds: C10=O18, C20=O21
Aromatic bonds: C7:C8, C7:C26, C8:C9, C9:C12, C12:C19, C19:C26

C4 [C@@H]: H6, C29, C20 clockwise seen from C13

SMILES: O=C(O)CC[C@@H](Cc1ccccc1)C(=O)O

Atoms in the order of the SMILES: O18, C10, O16, C17, C13, C4, C29, C7, C8, C9, C12, C19, C26, C20, O21, O23


O1: at (1.361, -0.651, -1.816)
C2: at (1.270, -1.872, -1.206)
C3: at (-0.087, -2.454, -1.074)
H4: at (-0.788, 4.013, 2.175)
O5: at (-0.406, 2.186, 0.318)
H6: at (-2.730, 0.164, 0.735)
H7: at (2.725, -3.207, -0.309)
H8: at (-0.600, -2.437, -2.037)
C9: at (-1.013, -1.781, -0.067)
H10: at (4.485, -1.237, -1.059)
H11: at (2.910, 0.654, -2.244)
O12: at (-1.894, -2.405, 0.499)
C13: at (2.677, -0.295, -1.799)
H14: at (-1.603, -0.090, 2.047)
C15: at (-1.796, 3.850, 1.804)
C16: at (-1.303, 1.727, 0.980)
O17: at (-2.093, 2.447, 1.779)
H18: at (-0.006, -3.495, -0.768)
H19: at (-0.116, 0.056, -0.371)
C20: at (-1.682, 0.271, 1.020)
H21: at (-1.883, 4.269, 0.806)
C22: at (2.501, -2.284, -0.814)
H23: at (-2.527, 4.288, 2.472)
C24: at (3.420, -1.255, -1.204)
N25: at (-0.821, -0.460, 0.134)

Bonds of each atom but hydrogen, with their lengths:
O1: C2 1.368, C13 1.363
C2: O1 1.368, C3 1.482, C22 1.356
C3: C2 1.482, H8 1.091, C9 1.525, H18 1.088
O5: C16 1.206
C9: C3 1.525, O12 1.219, N25 1.350
O12: C9 1.219
C13: O1 1.363, H11 1.074, C24 1.352
C15: H4 1.086, O17 1.434, H21 1.086, H23 1.083
C16: O5 1.206, O17 1.335, C20 1.505
O17: C15 1.434, C16 1.335
C20: H6 1.091, H14 1.091, C16 1.505, N25 1.436
C22: C2 1.356, H7 1.076, C24 1.434
C24: H10 1.075, C13 1.352, C22 1.434
N25: C9 1.350, H19 1.009, C20 1.436

Double bonds: O5=C16, C9=O12
Aromatic bonds: O1:C2, O1:C13, C2:C22, C13:C24, C22:C24

SMILES: COC(=O)CNC(=O)Cc1ccco1

Atoms in the order of the SMILES: C15, O17, C16, O5, C20, N25, C9, O12, C3, C2, C22, C24, C13, O1
*/

Harmanas - memory

  • How does memory work?
  • We can’t consciously remember every component of everything that happens to us
  • How do we fill in gaps?
  • Hypothesis: memory is composed of layers
    • Story/narrative
    • Basic objects
    • Detailed descriptions
  • The basic objects of our memory generalize - we can use them in other situations
  • Detailed descriptions are tied to specific instances of those basic objects
    • When we imagine or remember (the distinction between the two is smaller than you think) a kite, there is a common subset of objects that we can refer to
      • Quadrilateral
      • Box kites
      • etc.
    • However the specific details regarding those kites doesn’t generalize as well
      • Color
      • Texture
      • Specific properties, like whether it has a tail or not
  • Narratives serve to provide context and reasons for our memories
    • Allow us to explain why a basic object is in the scenario that it’s in
    • Allow us to infer detailed properties without having to explicitly memorize them

Reading Discussion

Phatic vs. Anti-inductive

  • Scott’s choice of phatic communication seems to be an unnecessary use of politics
  • A better example of phatic media is crime shows like CSI or NCIS
  • Phatic communication is less tolerated online
    • Harsh reactions to “me too” or “+1” comments
    • Facebook “likes” bring back phatic communication back to online media
  • OKCupid is both phatic and anti-inductive
  • How much social “creepiness” is due to anti-inductive people meeting phatic people?

Trivial Inconveniences

  • Trivial incoveniences can be exploited to break bad habits
    • Don’t keep unhealthy in your home
    • Even if going to the store is a trivial incovenience, this is often enough to prevent you from getting the unhealthy snack
  • The Great Firewall of China may have started out as a trivial inconvenience, but it’s an anti-inductive system
    • As people get better at getting around the Great Firewall, the government also invests in upgrading the system to stop them
    • Currently the Great Firewall is not nearly as trivial as it was to overcome as it was when Scott wrote his post

Moving Toward The Hard Parts

  • Can you really condition yourself to enjoy things that you previously found aversive?
  • Is this dangerous?
    • We have some aversions for good reasons
  • Need to distinguish aversions that are the mental equivalent of trivial inconveniences vs. aversions that are there to protect us from real dangers

The Value of a Life

  • Is immortality really so good?
  • What would have happened if we’d discovered immortality when Ghenghis Khan was still alive?
    • Conceivable to imagine that the Mongol empire would have never been broken up, and many more would have been killed
  • What if we’d discovered immortality 200 years ago?
    • Slaveowners never die
    • Slavery and racism never become socially unacceptable the way they are today?
  • Scientific progress slows/stops?
  • What about economics?
    • According to Piketty, inheritance taxes play a key role in mitigating intergenerational increases in inequality
    • Does humanity get divided into a permanent society of haves and have-nots, as those who were rich when they became immortal continue to accumulate wealth, while those who were poor continue to have to work?
  • At what “mental age” do people become immortal?
    • Having a society of people who are mentally 25 years old is very different from having a society where people are mentally 75 years old